SA moves to support indigenous food security
South Australian Minister for Aboriginal Affairs and Reconciliation, Grace Portolesi, today announced a new comprehensive food security strategy for the Anangu Pitjantjatjara Yankunytjatjara (APY) Lands.
The Anangu Pitjantjatjara Yankunytjatjara (APY) Lands Food Security Strategic Plan 2011-2016 will bring together a variety of government and non government programs and will provide a further $820,000 over two years for new initiatives.
“During my first visit to the Lands I was struck by the price and poor quality of the fresh food available and I made a commitment to work with the local people, government and non government agencies to improve this situation,” Portolesi said.
“While we have made significant gains in closing the gap in some areas, the health and wellbeing of Aboriginal people living on the APY Lands can be vastly improved by increasing the availability and consumption of healthy foods.
“Access to good quality, affordable, nutritious food is fundamental for overall health and wellbeing, and the APY Food Security Strategic Plan will help us deliver better options on the Lands.”
The strategy includes three new initiatives that focus on food production, food preparation skills, nutrition and education, which will build on the programs already run on the Lands.
“The new initiatives will be undertaken in partnership with Aboriginal people, government agencies and the non-government sector and align with the priorities set out through the COAG national partnership with the Commonwealth Government.”
The new initiatives are:
1. Cooking and Eating Together: a community education program focusing on healthy eating and nutrition. It is an intensive community-based nutrition program that will be conducted in various locations across the Lands. It will provide the opportunity for community members to sign up to regular sessions and learn more about healthy eating and food preparation. This initiative will focus on helping support people to create healthy meals for their families
2. The Arid Lands Garden/Horticulture Project: will establish raised garden beds utilising arid-gardens horticultural techniques at Watarru and Sandy Bore. As part of this food production trial, run by the Department of Environment and Natural Resources, a quandong plantation will be established inside the fenced effluent ponds at Pipalyatjara.
3. The Come and Cook with Your Kids – School Holiday Program: will target school aged children and involve their families. The program will provide nutritional education, food preparation skills and involve the daily preparation of meals that are then consumed. Children will also experience growing a fresh food they can then eat or take home.
The State Government said it will work with the Australian Red Cross, who will be one of the key organisations involved in running two of the new initiatives, and who already support nine breakfast programs throughout APY lands.
“To ensure whole-of-government coordination and action on the strategy, an APY Food Security Executive Action Team (APY-EAT) will be established,” said Portolesi. “This team will also involve the Commonwealth Government and be responsible and accountable for progress in the implementation of the Plan. It will also pursue new initiatives and evaluate the outcomes of these new programs.
“Effective food security and improvements in nutrition on the APY Lands requires effort across policy, governance and service delivery and this strategy tackles food security on all three levels,” said Portolesi.
“The strategy also brings together the current South Australian Government investment in programs that improve food security, nutrition and related health outcomes on the APY Lands.”

Copy the lines further on exactly.

<<<
Computed conformers of CS(=O)(=O)/C(=C\CCl)C1CC1 (isolated molecules, atoms numbered as in the SMILES, hydrogens last, machine-learned potential, ±0.004 eV)

| conformer | shape | relative energy (eV) |
| --- | --- | --- |
| 1 | C1-S2-C5-C6 -84°; C5-C6-C7-Cl8 107°; S2-C5-C9-C10 -160° | 0.000 |
| 2 | C1-S2-C5-C6 -72°; C5-C6-C7-Cl8 109°; S2-C5-C9-C10 86° | 0.039 |
| 3 | C1-S2-C5-C6 144°; C5-C6-C7-Cl8 145°; S2-C5-C9-C10 -69° | 0.074 |
| 4 | C1-S2-C5-C6 -144°; C5-C6-C7-Cl8 -136°; S2-C5-C9-C10 69° | 0.074 |
| 5 | C1-S2-C5-C6 -77°; C5-C6-C7-Cl8 -129°; S2-C5-C9-C10 86° | 0.104 |

-----

## Calculated conformers (gas phase, atoms numbered as in the SMILES, hydrogens last, machine-learned potential, ±0.1 kcal/mol)

### O=C(N[C@H]1CCCOC1)[C@@](O)(c1nc[nH]n1)[C@@H]1CCc2ncsc21

conformer,shape,energy above the lowest (kcal/mol)
1,O1-C2-N3-C4 5°; C2-N3-C4-C5 79°; O1-C2-C10-O11 -162°; C2-C10-O11-H35 100°; C2-C10-C12-N13 -98°; N3 on C4 axial; hydrogen bond O11-H···N13 2.04 Å,0.00
2,O1-C2-N3-C4 2°; C2-N3-C4-C5 80°; O1-C2-C10-O11 10°; C2-C10-O11-H35 -6°; C2-C10-C12-N13 -89°; N3 on C4 axial; hydrogen bond O11-H···O1 1.94 Å,0.23
3,O1-C2-N3-C4 -1°; C2-N3-C4-C5 -61°; O1-C2-C10-O11 170°; C2-C10-O11-H35 110°; C2-C10-C12-N13 -105°; N3 on C4 equatorial; hydrogen bond N3-H···O11 2.07 Å; hydrogen bond O11-H···N13 2.02 Å,0.83
4,O1-C2-N3-C4 4°; C2-N3-C4-C5 98°; O1-C2-C10-O11 -162°; C2-C10-O11-H35 100°; C2-C10-C12-N13 -98°; N3 on C4 equatorial; hydrogen bond N3-H···O11 2.10 Å; hydrogen bond O11-H···N13 2.04 Å,1.29

### ClC/C=C/C1CCC1

conformer,shape,energy above the lowest (kcal/mol)
1,Cl1-C2-C3-C4 -119°; C3-C4-C5-C6 -130°,0.00
2,Cl1-C2-C3-C4 -1°; C3-C4-C5-C6 -128°,0.85
3,Cl1-C2-C3-C4 117°; C3-C4-C5-C6 -132°,0.97
4,Cl1-C2-C3-C4 -117°; C3-C4-C5-C6 51°,1.92

### ClC/C=C\C1CCC1

conformer,shape,energy above the lowest (kcal/mol)
1,Cl1-C2-C3-C4 -115°; C3-C4-C5-C6 131°,0.00
2,Cl1-C2-C3-C4 -102°; C3-C4-C5-C6 80°,0.86
3,Cl1-C2-C3-C4 -112°; C3-C4-C5-C6 133°,1.05
4,Cl1-C2-C3-C4 -114°; C3-C4-C5-C6 166°,1.75
5,Cl1-C2-C3-C4 -110°; C3-C4-C5-C6 51°,2.70

### C[S@](=O)[C@H]1C(=O)NC(=O)[C@H]1[N+](=O)[O-]

conformer,shape,energy above the lowest (kcal/mol)
1,C1-S2-C4-C5 78°; C8-C10-N11-O12 -145°,0.00
2,C1-S2-C4-C5 -30°; C8-C10-N11-O12 66°,1.46
3,C1-S2-C4-C5 166°; C8-C10-N11-O12 49°,3.31

### C[S@](=O)[C@H]1C(=O)NC(=O)[C@@H]1[N+](=O)[O-]

conformer,shape,energy above the lowest (kcal/mol)
1,C1-S2-C4-C5 64°; C8-C10-N11-O12 -69°,0.00
2,C1-S2-C4-C5 -47°; C8-C10-N11-O12 105°,0.99
3,C1-S2-C4-C5 178°; C8-C10-N11-O12 -65°,4.80
4,C1-S2-C4-C5 168°; C8-C10-N11-O12 -47°,4.81

### CN[C@H]1CC[C@H]2CN(P(C)C)CS[C@@H]21

conformer,shape,energy above the lowest (kcal/mol)
1,C1-N2-C3-C4 73°; C7-N8-P9-C10 61°; C5 on C6 equatorial; P9 on N8 axial; C3 on C14 equatorial,0.00
2,C1-N2-C3-C4 73°; C7-N8-P9-C10 -114°; C5 on C6 equatorial; P9 on N8 axial; C3 on C14 equatorial,0.39
3,C1-N2-C3-C4 173°; C7-N8-P9-C10 60°; C5 on C6 equatorial; P9 on N8 axial; C3 on C14 equatorial,1.08
4,C1-N2-C3-C4 168°; C7-N8-P9-C10 -41°; C5 on C6 equatorial; P9 on N8 axial; C3 on C14 equatorial,1.12
5,C1-N2-C3-C4 63°; C7-N8-P9-C10 -41°; C5 on C6 equatorial; P9 on N8 axial; C3 on C14 equatorial,1.95
>>>

Computed conformers of CS(=O)(=O)/C(=C\CCl)C1CC1 (isolated molecules, atoms numbered as in the SMILES, hydrogens last, machine-learned potential, ±0.004 eV)

| conformer | shape | relative energy (eV) |
| --- | --- | --- |
| 1 | C1-S2-C5-C6 -84°; C5-C6-C7-Cl8 107°; S2-C5-C9-C10 -160° | 0.000 |
| 2 | C1-S2-C5-C6 -72°; C5-C6-C7-Cl8 109°; S2-C5-C9-C10 86° | 0.039 |
| 3 | C1-S2-C5-C6 144°; C5-C6-C7-Cl8 145°; S2-C5-C9-C10 -69° | 0.074 |
| 4 | C1-S2-C5-C6 -144°; C5-C6-C7-Cl8 -136°; S2-C5-C9-C10 69° | 0.074 |
| 5 | C1-S2-C5-C6 -77°; C5-C6-C7-Cl8 -129°; S2-C5-C9-C10 86° | 0.104 |

-----

## Calculated conformers (gas phase, atoms numbered as in the SMILES, hydrogens last, machine-learned potential, ±0.1 kcal/mol)

### O=C(N[C@H]1CCCOC1)[C@@](O)(c1nc[nH]n1)[C@@H]1CCc2ncsc21

conformer,shape,energy above the lowest (kcal/mol)
1,O1-C2-N3-C4 5°; C2-N3-C4-C5 79°; O1-C2-C10-O11 -162°; C2-C10-O11-H35 100°; C2-C10-C12-N13 -98°; N3 on C4 axial; hydrogen bond O11-H···N13 2.04 Å,0.00
2,O1-C2-N3-C4 2°; C2-N3-C4-C5 80°; O1-C2-C10-O11 10°; C2-C10-O11-H35 -6°; C2-C10-C12-N13 -89°; N3 on C4 axial; hydrogen bond O11-H···O1 1.94 Å,0.23
3,O1-C2-N3-C4 -1°; C2-N3-C4-C5 -61°; O1-C2-C10-O11 170°; C2-C10-O11-H35 110°; C2-C10-C12-N13 -105°; N3 on C4 equatorial; hydrogen bond N3-H···O11 2.07 Å; hydrogen bond O11-H···N13 2.02 Å,0.83
4,O1-C2-N3-C4 4°; C2-N3-C4-C5 98°; O1-C2-C10-O11 -162°; C2-C10-O11-H35 100°; C2-C10-C12-N13 -98°; N3 on C4 equatorial; hydrogen bond N3-H···O11 2.10 Å; hydrogen bond O11-H···N13 2.04 Å,1.29

### ClC/C=C/C1CCC1

conformer,shape,energy above the lowest (kcal/mol)
1,Cl1-C2-C3-C4 -119°; C3-C4-C5-C6 -130°,0.00
2,Cl1-C2-C3-C4 -1°; C3-C4-C5-C6 -128°,0.85
3,Cl1-C2-C3-C4 117°; C3-C4-C5-C6 -132°,0.97
4,Cl1-C2-C3-C4 -117°; C3-C4-C5-C6 51°,1.92

### ClC/C=C\C1CCC1

conformer,shape,energy above the lowest (kcal/mol)
1,Cl1-C2-C3-C4 -115°; C3-C4-C5-C6 131°,0.00
2,Cl1-C2-C3-C4 -102°; C3-C4-C5-C6 80°,0.86
3,Cl1-C2-C3-C4 -112°; C3-C4-C5-C6 133°,1.05
4,Cl1-C2-C3-C4 -114°; C3-C4-C5-C6 166°,1.75
5,Cl1-C2-C3-C4 -110°; C3-C4-C5-C6 51°,2.70

### C[S@](=O)[C@H]1C(=O)NC(=O)[C@H]1[N+](=O)[O-]

conformer,shape,energy above the lowest (kcal/mol)
1,C1-S2-C4-C5 78°; C8-C10-N11-O12 -145°,0.00
2,C1-S2-C4-C5 -30°; C8-C10-N11-O12 66°,1.46
3,C1-S2-C4-C5 166°; C8-C10-N11-O12 49°,3.31

### C[S@](=O)[C@H]1C(=O)NC(=O)[C@@H]1[N+](=O)[O-]

conformer,shape,energy above the lowest (kcal/mol)
1,C1-S2-C4-C5 64°; C8-C10-N11-O12 -69°,0.00
2,C1-S2-C4-C5 -47°; C8-C10-N11-O12 105°,0.99
3,C1-S2-C4-C5 178°; C8-C10-N11-O12 -65°,4.80
4,C1-S2-C4-C5 168°; C8-C10-N11-O12 -47°,4.81

### CN[C@H]1CC[C@H]2CN(P(C)C)CS[C@@H]21

conformer,shape,energy above the lowest (kcal/mol)
1,C1-N2-C3-C4 73°; C7-N8-P9-C10 61°; C5 on C6 equatorial; P9 on N8 axial; C3 on C14 equatorial,0.00
2,C1-N2-C3-C4 73°; C7-N8-P9-C10 -114°; C5 on C6 equatorial; P9 on N8 axial; C3 on C14 equatorial,0.39
3,C1-N2-C3-C4 173°; C7-N8-P9-C10 60°; C5 on C6 equatorial; P9 on N8 axial; C3 on C14 equatorial,1.08
4,C1-N2-C3-C4 168°; C7-N8-P9-C10 -41°; C5 on C6 equatorial; P9 on N8 axial; C3 on C14 equatorial,1.12
5,C1-N2-C3-C4 63°; C7-N8-P9-C10 -41°; C5 on C6 equatorial; P9 on N8 axial; C3 on C14 equatorial,1.95